/*
Calculated effects of one substituent (gas phase, 298.15 K, machine-learned potential, ±0.03 eV)

Bond dissociation enthalpy

| substituent | molecule | product | bond dissociation enthalpy (eV) |
| --- | --- | --- | --- |
| phenyl | CC(=O)Oc1ccc(-c2ccccc2)cc1 | CC(=O)Oc1c[c]c(-c2ccccc2)cc1 + [H] | 4.889 |
| acetyl | CC(=O)Oc1ccc(C(C)=O)cc1 | CC(=O)Oc1c[c]c(C(C)=O)cc1 + [H] | 4.857 |
| azidocarbonyl | CC(=O)Oc1ccc(C(=O)N=[N+]=[N-])cc1 | CC(=O)Oc1c[c]c(C(=O)N=[N+]=[N-])cc1 + [H] | 4.932 |
| dimethoxyphosphoryloxy | COP(=O)(OC)Oc1ccc(OC(C)=O)cc1 | COP(=O)(OC)Oc1[c]cc(OC(C)=O)cc1 + [H] | 4.993 |
| sulfooxy | CC(=O)Oc1ccc(OS(=O)(=O)O)cc1 | CC(=O)Oc1c[c]c(OS(=O)(=O)O)cc1 + [H] | 5.023 |
| acetoxy | CC(=O)Oc1ccc(OC(C)=O)cc1 | CC(=O)Oc1[c]cc(OC(C)=O)cc1 + [H] | 4.939 |
| vinyl | C=Cc1ccc(OC(C)=O)cc1 | C=Cc1[c]cc(OC(C)=O)cc1 + [H] | 4.872 |
| nitrosooxy | CC(=O)Oc1ccc(ON=O)cc1 | CC(=O)Oc1c[c]c(ON=O)cc1 + [H] | 4.956 |
| hydroxy | CC(=O)Oc1ccc(O)cc1 | CC(=O)Oc1c[c]c(O)cc1 + [H] | 4.920 |
| carboxymethyl | CC(=O)Oc1ccc(CC(=O)O)cc1 | CC(=O)Oc1c[c]c(CC(=O)O)cc1 + [H] | 4.898 |
| 4-pyridyl | CC(=O)Oc1ccc(-c2ccncc2)cc1 | CC(=O)Oc1c[c]c(-c2ccncc2)cc1 + [H] | 4.896 |
| diazomethyl | CC(=O)Oc1ccc(C=[N+]=[N-])cc1 | CC(=O)Oc1c[c]c(C=[N+]=[N-])cc1 + [H] | 4.914 |
| methyl | CC(=O)Oc1ccc(C)cc1 | CC(=O)Oc1c[c]c(C)cc1 + [H] | 4.888 |
| benzyl | CC(=O)Oc1ccc(Cc2ccccc2)cc1 | CC(=O)Oc1c[c]c(Cc2ccccc2)cc1 + [H] | 4.891 |
| methoxy | COc1ccc(OC(C)=O)cc1 | COc1[c]cc(OC(C)=O)cc1 + [H] | 4.889 |
| carbamoyl | CC(=O)Oc1ccc(C(N)=O)cc1 | CC(=O)Oc1c[c]c(C(N)=O)cc1 + [H] | 4.815 |
| fluoro | CC(=O)Oc1ccc(F)cc1 | CC(=O)Oc1c[c]c(F)cc1 + [H] | 5.001 |
| methylsulfonyl | CC(=O)Oc1ccc(S(C)(=O)=O)cc1 | CC(=O)Oc1c[c]c(S(C)(=O)=O)cc1 + [H] | 4.970 |
| cyclopropyl | CC(=O)Oc1ccc(C2CC2)cc1 | CC(=O)Oc1c[c]c(C2CC2)cc1 + [H] | 4.901 |

| substituent | molecule | product | bond dissociation enthalpy (eV) |
| --- | --- | --- | --- |
| dihydroxyboryl | OB(O)C(Cl)CCOC(F)(F)F | [CH2]C(Cl)B(O)O + [CH2]OC(F)(F)F | 3.996 |
| nitro | O=[N+]([O-])C(Cl)CCOC(F)(F)F | [CH2]C(Cl)[N+](=O)[O-] + [CH2]OC(F)(F)F | 3.953 |
| chloromethyl | FC(F)(F)OCCC(Cl)CCl | [CH2]OC(F)(F)F + [CH2]C(Cl)CCl | 3.958 |
| cyclobutyl | FC(F)(F)OCCC(Cl)C1CCC1 | [CH2]OC(F)(F)F + [CH2]C(Cl)C1CCC1 | 3.942 |
| methylthio | CSC(Cl)CCOC(F)(F)F | [CH2]C(Cl)SC + [CH2]OC(F)(F)F | 3.964 |
| H | FC(F)(F)OCCCCl | [CH2]OC(F)(F)F + [CH2]CCl | 3.952 |

Deprotonation enthalpy

| substituent | molecule | product | deprotonation enthalpy (eV) |
| --- | --- | --- | --- |
| benzyl | COP(=O)(CC(=O)CCc1ccccc1)OC | COP(=O)([CH-]C(=O)CCc1ccccc1)OC | 14.752 |
| mercapto | COP(=O)(CC(=O)CS)OC | COP(=O)([CH-]C(=O)CS)OC | 14.673 |
| vinyl | C=CCC(=O)CP(=O)(OC)OC | C=CCC(=O)[CH-]P(=O)(OC)OC | 14.909 |
| acetamido | COP(=O)(CC(=O)CNC(C)=O)OC | COP(=O)([CH-]C(=O)CNC(C)=O)OC | 14.672 |
| tert-butyl | COP(=O)(CC(=O)CC(C)(C)C)OC | COP(=O)([CH-]C(=O)CC(C)(C)C)OC | 15.004 |
| H | COP(=O)(CC(C)=O)OC | COP(=O)([CH-]C(C)=O)OC | 14.994 |
| methylthio | COP(=O)(CC(=O)CSC)OC | COP(=O)([CH-]C(=O)CSC)OC | 14.809 |
| cyclopropyl | COP(=O)(CC(=O)CC1CC1)OC | COP(=O)([CH-]C(=O)CC1CC1)OC | 14.891 |

-----

Calculated bonds broken and formed (isolated molecules, 298.15 K, bond dissociation enthalpies in kJ/mol, ±2 kJ/mol):

COc1ncc(O)cn1 + CCl (chloromethane) → COC (dimethyl ether) + Oc1cnc(Cl)nc1
Broken: O-C in COc1ncc(O)cn1 446.2, C-Cl in CCl (chloromethane) 349.7
Formed: O-C in COC (dimethyl ether) 349.5, C-Cl in Oc1cnc(Cl)nc1 392.7
ΔH = 795.9 - 742.2 = 53.7 kJ/mol
*/

Count the lines above that hold "COP".

8

This post is the first in a series of 'how to' posts. I've been observing a few of our customers in the market and getting e-mails asking how to use some of the most basic Mexican ingredients. I guess I take for granted some of the knowledge that comes natural over the years by just eating, cooking or watching others handle Mexican ingredients and I now need to take a step back and answer things like...
how do I use corn tortillas?
do I heat them or can I eat them cold?
how do I work with dried chilies? do I cook them, soak them, boil them, toast them?
how do I use courgette flowers?
A common one revolves around beans. Beans are delicious, nutritious low in fat and quite filling. Black beans, or turtle beans as they are also known, are part of our staple diet in Mexico. They are full of iron and really easy to cook. I often find people buying the cans of beans we sell in the shop considering to buy the raw ones, but after some pause, choosing to buy the tinned ones instead. Don't take me wrong, the tinned ones are lovely and very handy, but I often wonder why people prefer them to the real deal, to the ones you make from scratch. Are they put off by their look, the overnight soaking, the cooking and the storing of a whole kilo of cooked beans? I must admit that the general lack of enthusiasm for this wholesome raw ingredient baffles me.
I've posted before my recipe for home made refried beans using pinto beans. Here I want to share with you how to make whole black beans from scratch. Once they're made, they are very versatile: you can eat them whole, as a soup (as I have done here) or you can make them into black refried beans as the recipe above. Whatever you chose to do with your beans, this post is meant to demystify the handling of this lovely pulse and to encourage you to cook them from scratch. Don't be put off by having to cook a whole kilo of these beans, they freeze extremely well, so cook the kilo and divide it in 4-6 portions and freeze them whole. Whenever you're making refried beans or your favourite chili con carne, take them out and defrost them overnight or in the microwave.
Note: you will need a pressure cooker for this; if you don't have one and are a Mexican food enthusiast, you might consider investing in one? Argos does all sorts of pressure cookers for as little as 23 euro and you will use it many, many times in Mexican cooking.
Empty the bag of beans into a colander and rinse them well under the tap with cold water and drain.

Pour the beans into your pressure cooker and fill the pressure cooker 3/4 full with water. It's important that your beans are completely covered in water and that you have a fair bit of water above them. I used about 3 litres, but this of course depends on how big your pressure cooker or pot is; if you don't have one, you will require to soak the beans overnight in water before you start and you will need to simmer them for at least 3 hours.

Add the onion, garlic, epazote and salt; put the lid on making sure you set the pressure gauge to 1, which means plenty of steam will escape while the beans cook. If you are usuing a regular pot, cover it but keep an eye on it to make sure it won't boil over and spill the beans (quite literately) all over the stove.

Turn the heat up to medium and cook the beans for 35 minutes after the pressure cooker starts whistling, which means the inside of the cooker is hot and the steam has started to escape through the top valve. After the 35 minutes, take the pressure cooker off the heat, open its lead following the usual precautions (NEVER attempt to open the lid immediately, let it rest until the security valve has gone down and it is safe to do so, follow your manufacturer's instructions). Check the beans to see if they are cooked. If they are still a little hard (like mine below), top the water up (remember you want them covered in water/juice). Put the lid back on and return them to the stove for a further 10 minutes.

Your beans are done! Once they are cold, you can divide them into portions and freeze them in their juice. I eat some of mine as soon as they were ready as a soup. I served them in a bowl with plenty of their cooking juices, sprinkled with some fresh chopped coriander and half of a crushed chipotle chili in adobo to add a bit of a smoky flavour to the bean soup. My grandma used to say that one should have a bowl of freshly made black beans once a month to restore our iron supply in the body... I must say, never did I encountered sounder and tastier advise!